== Task ==
Write out the line below that has "0.5641".

== Data ==
<<<
# Relaxed crystal structures (calculated, machine-learned potential, ±0.07 eV/atom)

LuNpO3
Space group Amm2 (No. 38), 10 atoms in the conventional cell
Cell: a = 3.784 Å, b = 4.179 Å, c = 11.267 Å
Lu ×2 at 0.0000 0.0000 0.4678
Np ×2 at 0.5000 0.5000 0.6603
O ×2 at 0.0000 0.0000 0.2828
O ×2 at 0.5000 0.0000 0.5641
O ×2 at 0.0000 0.5000 0.5252
Volume 89.1 Å³ per formula unit, formation energy -3.509 eV/atom

LuNpRu2
Space group Fm-3m (No. 225), 16 atoms in the conventional cell
Cell: a = 6.668 Å
Lu ×4 at 0.0000 0.0000 0.5000
Np ×4 at 0.5000 0.5000 0.0000
Ru ×8 at 0.7500 0.2500 0.7500
Volume 74.1 Å³ per formula unit, formation energy -0.351 eV/atom

Lu2O3
Space group C2/m (No. 12), 30 atoms in the conventional cell
Cell: a = 13.686 Å, b = 3.387 Å, c = 8.403 Å, β = 100.25 °
Lu ×4 at 0.8644 0.5000 0.0136
Lu ×4 at 0.6907 0.0000 0.6370
Lu ×4 at 0.9674 0.0000 0.6857
O ×4 at 0.7917 0.0000 0.8775
O ×4 at 0.8727 0.0000 0.2189
O ×4 at 0.8257 0.0000 0.5318
O ×4 at 0.5303 0.0000 0.1568
O ×2 at 0.0000 0.5000 0.5000
Volume 63.9 Å³ per formula unit, formation energy -3.935 eV/atom

LuP3O9
Space group I-43d (No. 220), 208 atoms in the conventional cell
Cell: a = 14.653 Å
Lu ×16 at 0.1469 0.3531 0.6469
P ×48 at 0.2101 0.5834 0.6233
O ×48 at 0.3136 0.5924 0.5914
O ×48 at 0.7804 0.7977 0.1118
O ×48 at 0.1805 0.4901 0.5980
Volume 196.6 Å³ per formula unit, formation energy -2.845 eV/atom


# Relaxed crystal structure (±0.03 eV/atom)

LuPO2
Space group P1 (No. 1), 16 atoms in the conventional cell
Cell: a = 5.964 Å, b = 6.457 Å, c = 6.866 Å, α = 103.66 °, β = 90.13 °, γ = 114.49 °
Lu ×1 at 0.7041 0.2517 0.8687
Lu ×1 at 0.4537 0.2536 0.3556
Lu ×1 at 0.1053 0.7756 0.5349
Lu ×1 at 0.6599 0.8343 0.2729
P ×1 at 0.9884 0.2941 0.3768
P ×1 at 0.2181 0.3193 0.8574
P ×1 at 0.8326 0.6933 0.8440
P ×1 at 0.4770 0.6965 0.8847
O ×1 at 0.7725 0.2065 0.1810
O ×1 at 0.3765 0.3031 0.0383
O ×1 at 0.3347 0.8845 0.3196
O ×1 at 0.3047 0.1850 0.6646
O ×1 at 0.4211 0.8513 0.7585
O ×1 at 0.7833 0.1835 0.5313
O ×1 at 0.7077 0.6261 0.4471
O ×1 at 0.8603 0.6416 0.0646
Volume 58.1 Å³ per formula unit, formation energy -2.503 eV/atom
>>>

== Answer ==
O ×2 at 0.5000 0.0000 0.5641